**Given**
<<<
## Conformers (computed, gas phase, atoms numbered as in the SMILES, hydrogens last, ±0.1 kcal/mol)

### c1ccc(COc2cccnc2)cc1

conformer: shape | relative energy (kcal/mol)
1: C3-C4-C5-O6 27°; C4-C5-O6-C7 74°; C5-O6-C7-C8 -4° | 0.00
2: C3-C4-C5-O6 151°; C4-C5-O6-C7 -72°; C5-O6-C7-C8 -179° | 0.24
3: C3-C4-C5-O6 89°; C4-C5-O6-C7 180°; C5-O6-C7-C8 -180° | 0.67
4: C3-C4-C5-O6 62°; C4-C5-O6-C7 -178°; C5-O6-C7-C8 180° | 0.69

### N/C=C/C=C=O

1: H7-N1-C2-C3 -145°; C2-C3-C4-C5 179° | 0.00
2: H7-N1-C2-C3 -145°; C2-C3-C4-C5 -8° | 1.69

### C[C@@H](/N=N/[C@@H]1Cc2ncccc2CS1)O[C@@H](N)c1cncc(Br)c1

1: C1-C2-N3-N4 129°; N3-N4-C5-C6 -109°; C1-C2-O15-C16 164°; C2-O15-C16-N17 139°; O15-C16-N17-H38 -58° | 0.00
2: C1-C2-N3-N4 111°; N3-N4-C5-C6 -143°; C1-C2-O15-C16 164°; C2-O15-C16-N17 144°; O15-C16-N17-H38 -63° | 1.09
3: C1-C2-N3-N4 -117°; N3-N4-C5-C6 -139°; C1-C2-O15-C16 162°; C2-O15-C16-N17 80°; O15-C16-N17-H38 53° | 1.09
4: C1-C2-N3-N4 -111°; N3-N4-C5-C6 -134°; C1-C2-O15-C16 179°; C2-O15-C16-N17 174°; O15-C16-N17-H38 179° | 2.86
5: C1-C2-N3-N4 22°; N3-N4-C5-C6 -112°; C1-C2-O15-C16 -62°; C2-O15-C16-N17 121°; O15-C16-N17-H38 -61° | 3.56

### C[C@@H](/N=N/[C@@H]1Cc2ncccc2CS1)O[C@H](N)c1cncc(Br)c1

1: C1-C2-N3-N4 -115°; N3-N4-C5-C6 -138°; C1-C2-O15-C16 175°; C2-O15-C16-N17 82°; O15-C16-N17-H38 53° | 0.00
2: C1-C2-N3-N4 -131°; N3-N4-C5-C6 -134°; C1-C2-O15-C16 166°; C2-O15-C16-N17 -79°; O15-C16-N17-H38 -53° | 0.16
3: C1-C2-N3-N4 -109°; N3-N4-C5-C6 -136°; C1-C2-O15-C16 160°; C2-O15-C16-N17 62°; O15-C16-N17-H38 53° | 0.43
4: C1-C2-N3-N4 119°; N3-N4-C5-C6 -125°; C1-C2-O15-C16 164°; C2-O15-C16-N17 -105°; O15-C16-N17-H38 -157° | 0.96
5: C1-C2-N3-N4 -108°; N3-N4-C5-C6 -107°; C1-C2-O15-C16 176°; C2-O15-C16-N17 -155°; O15-C16-N17-H38 69° | 2.73
>>>

**Exercise**
One line further up contains "### c1ccc(COc2cccnc2)cc1". Quote it in full.

**Solution**
### c1ccc(COc2cccnc2)cc1

Network of synonyms from NLTK WordNet

Moses Boudourides

The WordNet is lexical database in NLTK

There exist 117659 words in the WordNet database. However, some of them have empty sets of synonyms or antonyms.

The synonyms of 'good' are: 
 ['adept', 'beneficial', 'commodity', 'dear', 'dependable', 'effective', 'estimable', 'expert', 'full', 'honest', 'honorable', 'in_effect', 'in_force', 'just', 'near', 'practiced', 'proficient', 'respectable', 'right', 'ripe', 'safe', 'salutary', 'secure', 'serious', 'skilful', 'skillful', 'sound', 'soundly', 'thoroughly', 'undecomposed', 'unspoiled', 'unspoilt', 'upright', 'well'] 

The antonyms of 'good' are: 
 ['bad', 'badness', 'evil', 'evilness', 'ill']

# synset1.path_similarity(synset2): 
# Return a score denoting how similar two word senses are, based on the shortest path that 
# connects the senses in the is-a (hypernym/hypnoym) taxonomy.
# The score is in the range 0 to 1.

# synset1.lch_similarity(synset2): 
# Leacock-Chodorow Similarity: Return a score denoting how similar two word senses are, 
# based on the shortest path that connects the senses (as above) 
# and the maximum depth of the taxonomy in which the senses occur. The relationship is given 
# as -log(p/2d) where p is the shortest path length and d the taxonomy depth.

# synset1.wup_similarity(synset2): 
# Wu-Palmer Similarity: Return a score denoting how 
# similar two word senses are, based on the depth of the two senses in the taxonomy and 
# that of their Least Common Subsumer (most specific ancestor node). 

print("The path similarity between %s and %s is %s" %(w1,w2,w1s.path_similarity(w2s)))
print("The path similarity between %s and %s is %s \n" %(w1,w3,w1s.path_similarity(w3s)))
print("The lch similarity between %s and %s is %s" %(w1,w2,w1s.lch_similarity(w2s)))
print("The lch similarity between %s and %s is %s \n" %(w1,w3,w1s.lch_similarity(w3s)))
print("The wup similarity between %s and %s is %s" %(w1,w2,w1s.wup_similarity(w2s)))
print("The wup similarity between %s and %s is %s" %(w1,w3,w1s.wup_similarity(w3s)))
The path similarity between good and dear is 0.08333333333333333
The path similarity between good and bad is 0.2 

The lch similarity between good and dear is 1.1526795099383855
The lch similarity between good and bad is 2.0281482472922856 

The wup similarity between good and dear is 0.15384615384615385
The wup similarity between good and bad is 0.6666666666666666

Graph of References of Words to Synonyms

nos=1500  #number of words

for w in random.sample(wns,nos): #wns: #
    if len(sl)>0:

# for k,v in syn_d.items():
#     print("The synonyms of '%s' are %s \n" %(k,v))
for k,v in syn_d.items():
    for vv in v:
        if vv in syn_d.keys():
            if simi==None:
195 195

st="graph among %i words and their synonyms" %len(G)
The graph among 125 words and their synonyms has 125 nodes and 195 edges 

The graph among 125 words and their synonyms is a directed graph
The graph among 125 words and their synonyms graph is a weighted graph
The graph among 125 words and their synonyms graph is not strongly connected and it has 45 strongly connected components
The largest strongly connected component of this graph has 39 nodes and 88 edges
The graph among 125 words and their synonyms graph is not weakly connected and it has 24 weakly connected components
The largest weakly connected component of this graph has 63 nodes and 125 edges
The density of the graph among 125 words and their synonyms is 0.013
The transitivity of the graph among 125 words and their synonyms is 0.107
The reciprocity of the graph among 125 words and their synonyms is 0.882



giant = max(nx.weakly_connected_components(G), key=len)

st1="weakly connected component of the directed %s" %st
# graph of %i words \n in a random sample of %i words and their synonyms" %(len(G),nos)
The weakly connected component of the directed graph among 125 words and their synonyms has 63 nodes and 125 edges 

The weakly connected component of the directed graph among 125 words and their synonyms is a directed graph
The weakly connected component of the directed graph among 125 words and their synonyms graph is a weighted graph
The weakly connected component of the directed graph among 125 words and their synonyms graph is not strongly connected and it has 13 strongly connected components
The largest strongly connected component of this graph has 39 nodes and 88 edges
The weakly connected component of the directed graph among 125 words and their synonyms is a weakly connected graph
The density of the weakly connected component of the directed graph among 125 words and their synonyms is 0.032
The transitivity of the weakly connected component of the directed graph among 125 words and their synonyms is 0.110
The reciprocity of the weakly connected component of the directed graph among 125 words and their synonyms is 0.896



for e in G.edges(data=True):
    if (e[1],e[0]) in G.edges():
print(len(reds)) #,len(set(reds)))

st1="subgraph of reciprocating references among %i words and their synonyms" %len(Gr)
The subgraph of reciprocating references among 105 words and their synonyms has 105 nodes and 86 edges 

The subgraph of reciprocating references among 105 words and their synonyms is an undirected graph
The subgraph of reciprocating references among 105 words and their synonyms graph is a weighted graph
The subgraph of reciprocating references among 105 words and their synonyms graph is a disconnected graph and it has 25 connected components
The largest connected component of this graph has 39 nodes and 44 edges
The density of the subgraph of reciprocating references among 105 words and their synonyms is 0.016
The transitivity of the subgraph of reciprocating references among 105 words and their synonyms is 0.115



giant = max(nx.connected_components(Gr), key=len)

st2="largest connected component of the undirected %s" %st1
# graph of reciprocating synonyms of %i words \n in a random sample of %i words and their synonyms" %(len(G),nos)
The largest connected component of the undirected subgraph of reciprocating references among 105 words and their synonyms has 39 nodes and 44 edges 

The largest connected component of the undirected subgraph of reciprocating references among 105 words and their synonyms is an undirected graph
The largest connected component of the undirected subgraph of reciprocating references among 105 words and their synonyms graph is a weighted graph
The largest connected component of the undirected subgraph of reciprocating references among 105 words and their synonyms is a connected graph
The density of the largest connected component of the undirected subgraph of reciprocating references among 105 words and their synonyms is 0.059
The transitivity of the largest connected component of the undirected subgraph of reciprocating references among 105 words and their synonyms is 0.140
